Ask anyone you know. Ask your doctor, a dietician, or a holistic practitioner. Ask them what the best preventative measures are against illness and disease. The odds are very good that no matter whom you speak to, you’ll hear something along the lines of, “eat a healthy diet, exercise a lot and don’t smoke.”
But this has been the advice we’ve all been hearing for decades, yet we have done very little to better ourselves.
There are more instances of cancer, heart disease, and diabetes than ever before. I was shocked to read the latest data from America showing that more than 700,000 people a year are dying from heart disease and there is a heart attack almost every 40 seconds.
Couple that with the acceleration in weight gain and obesity, and the downturn in life expectancy. So with all this good advice, why are things still getting worse?
I try my best to keep up with the latest research in the worlds of both lifestyle and mainstream medicine. In the world of lifestyle, particularly nutrition, things change very quickly. New, responsible studies are coming out with unbelievable frequency – it’s hard to stay current.
I follow all of the lifestyle medicine researchers, but I also get my mainstream medicine newsletters daily. Over the last few years, there has been more and more overlap between the two.
I was really excited last week to see coverage of Dan Buettner’s testimony before the Senate Committee on Aging. A Guinness record distance cycler, he wrote Live to 100: Secrets of the Blue Zones, and co-produced the Emmy Award winning documentary TV mini series based on it.
It was the longevity researcher’s work with National Geographic that isolated five places in the world where life expectancy and quality of life, even in very old age, greatly exceed the norms of Western societies. Living to 100 or more is not a rare event in these places.
These locations have become known as the Blue Zones, and we have much to learn from the lifestyle of these places.
Blue Zones
'''
## Relaxed crystal structures (calculated, ±0.7 kcal/mol per atom)

Bi8V3O22
Space group P1 (No. 1), 33 atoms in the conventional cell
Cell: a = 5.699 Å, b = 8.027 Å, c = 10.937 Å, α = 88.43 °, β = 85.50 °, γ = 73.91 °
V ×1 at 0.1602 0.9835 0.2626
V ×1 at 0.5282 0.0055 0.0101
V ×1 at 0.8400 0.0179 0.7393
Bi ×1 at 0.8901 0.3044 0.0205
Bi ×1 at 0.7365 0.3033 0.4887
Bi ×1 at 0.6796 0.6354 0.7613
Bi ×1 at 0.7483 0.6838 0.2627
Bi ×1 at 0.2438 0.3159 0.7460
Bi ×1 at 0.3138 0.3759 0.2453
Bi ×1 at 0.2341 0.6732 0.9887
Bi ×1 at 0.2576 0.6956 0.5157
O ×1 at 0.4903 0.5323 0.1321
O ×1 at 0.5760 0.5494 0.3980
O ×1 at 0.0663 0.2101 0.2740
O ×1 at 0.5064 0.7677 0.6223
O ×1 at 0.4837 0.8118 0.8971
O ×1 at 0.0735 0.0898 0.6843
O ×1 at 0.2677 0.9252 0.1085
O ×1 at 0.3816 0.8881 0.3579
O ×1 at 0.7684 0.8651 0.0612
O ×1 at 0.9172 0.4496 0.6487
O ×1 at 0.9333 0.4928 0.8860
O ×1 at 0.0434 0.4757 0.1217
O ×1 at 0.0743 0.5521 0.3596
O ×1 at 0.2246 0.1667 0.9208
O ×1 at 0.7234 0.0957 0.8862
O ×1 at 0.9231 0.9114 0.3094
O ×1 at 0.4930 0.1744 0.1081
O ×1 at 0.5291 0.2203 0.3589
O ×1 at 0.9374 0.7885 0.7395
O ×1 at 0.6085 0.1086 0.6473
O ×1 at 0.4060 0.4385 0.5932
O ×1 at 0.4406 0.4918 0.8442
Volume 479.2 Å³ per formula unit, formation energy -1080 kcal/mol

---

Bi4V2O11
Space group Cc (No. 9), 68 atoms in the conventional cell
Cell: a = 5.613 Å, b = 15.126 Å, c = 11.132 Å, β = 91.68 °
V ×4 at 0.0051 0.0001 0.0152
V ×4 at 0.9387 0.4998 0.2300
Bi ×4 at 0.0104 0.3381 0.9890
Bi ×4 at 0.4414 0.3250 0.2498
Bi ×4 at 0.9415 0.1754 0.2490
Bi ×4 at 0.0104 0.3376 0.4897
O ×4 at 0.8809 0.1034 0.9871
O ×4 at 0.1944 0.2509 0.1332
O ×4 at 0.6327 0.4992 0.1665
O ×4 at 0.0954 0.4995 0.1066
O ×4 at 0.6944 0.2500 0.1333
O ×4 at 0.5182 0.0988 0.2940
O ×4 at 0.2083 0.2472 0.3749
O ×4 at 0.0207 0.4016 0.2955
O ×4 at 0.7333 0.4997 0.4270
O ×4 at 0.7087 0.2527 0.3749
O ×4 at 0.8799 0.1026 0.4847
Volume 236.2 Å³ per formula unit, formation energy -679 kcal/mol

---

### BiWO2
Space group P1 (No. 1), 16 atoms in the conventional cell
Cell: a = 6.096 Å, b = 7.209 Å, c = 7.385 Å, α = 104.20 °, β = 105.68 °, γ = 105.22 °
Bi ×1 at 0.9692 0.5466 0.3757; neighbours 2 O at 2.38–2.84 Å
Bi ×1 at 0.4651 0.6556 0.3370; neighbours 1 O at 2.87 Å
Bi ×1 at 0.3175 0.5518 0.8939; neighbours 1 W at 2.85 Å
Bi ×1 at 0.6116 0.0974 0.3834; neighbours 2 O at 2.47–2.62 Å
W ×1 at 0.1998 0.1113 0.8581; neighbours 5 O at 1.83–2.07 Å
W ×1 at 0.7608 0.2335 0.9620; neighbours 4 O at 2.01–2.16 Å, 2 W at 2.59–2.77 Å
W ×1 at 0.9977 0.0744 0.2275; neighbours 4 O at 1.73–2.12 Å, 1 W at 2.77 Å
W ×1 at 0.8916 0.6024 0.9553; neighbours 3 O at 1.73–2.14 Å, 1 W at 2.59 Å, 1 Bi at 2.85 Å
O ×1 at 0.1096 0.2594 0.0896; neighbours 3 W at 1.96–2.07 Å, 1 Bi at 2.87 Å
O ×1 at 0.8805 0.1004 0.7278; neighbours 2 W at 1.90–2.16 Å, 1 Bi at 2.62 Å
O ×1 at 0.1726 0.2527 0.4639; neighbours 1 W at 1.73 Å, 1 Bi at 2.84 Å
O ×1 at 0.4142 0.0902 0.7282; neighbours 2 W at 1.83–2.13 Å
O ×1 at 0.7146 0.5188 0.7050; neighbours 1 W at 1.73 Å
O ×1 at 0.5010 0.1974 0.0834; neighbours 2 W at 1.94–2.01 Å, 1 Bi at 2.47 Å
O ×1 at 0.9215 0.7960 0.2240; neighbours 2 W at 1.93–2.06 Å, 1 Bi at 2.38 Å
O ×1 at 0.0727 0.9121 0.9850; neighbours 3 W at 2.00–2.14 Å
Volume 70.9 Å³ per formula unit, formation energy −92 kcal/mol

### Bi2W2O9
Space group Pbcn (No. 60), 52 atoms in the conventional cell
Cell: a = 23.573 Å, b = 5.411 Å, c = 5.423 Å
Bi ×8 at 0.6961 0.7719 0.1393; neighbours 6 O at 2.17–2.51 Å
W ×8 at 0.0769 0.2440 0.8375; neighbours 6 O at 1.76–2.16 Å
'''
The piece goes on here.
THE BLUE Zones that he studied are Sardinia, Italy; Okinawa, Japan; Ikaria, Greece; Loma Linda, California; and Nicoya, Costa Rica. There are other places on the planet with extremely good longevity as well.
As you can see from the variety of regions, there is nothing so geographically similar, but their lifestyles, although not identical, have a lot of overlap.
[calculated results, not part of this article]
+++
# Relaxed crystal structures (computed, from a machine-learned potential, ±1.2 kcal/mol per atom)

### ZnIn3
Space group P-1 (No. 2), 8 atoms in the conventional cell
Cell: a = 5.505 Å, b = 6.144 Å, c = 6.440 Å, α = 61.67 °, β = 82.34 °, γ = 72.72 °
Zn ×2 at 0.7514 0.2111 0.0884; neighbours 8 In at 2.88–3.09 Å
In ×2 at 0.2531 0.3084 0.8715; neighbours 4 Zn at 3.01–3.09 Å, 7 In at 3.23–3.52 Å
In ×2 at 0.3137 0.2994 0.3676; neighbours 2 Zn at 2.89–3.01 Å, 8 In at 3.12–3.35 Å
In ×2 at 0.1847 0.8283 0.3708; neighbours 2 Zn at 2.88–3.05 Å, 9 In at 3.12–3.52 Å
Volume 91.5 Å³ per formula unit, formation energy 5 kcal/mol

---

### Na11W16O48
Space group P1 (No. 1), 75 atoms in the conventional cell
Cell: a = 6.627 Å, b = 10.816 Å, c = 12.690 Å, α = 90.02 °, β = 100.06 °, γ = 90.03 °
Na: neighbours 12 O at 2.49–2.93 Å
W: neighbours 6 O at 1.89–1.95 Å
O: neighbours 2 W at 1.89–1.95 Å, 2 to 4 Na at 2.49–2.93 Å
Volume 895.6 Å³ per formula unit, formation energy −3894 kcal/mol

---

### Li4Co2MnO7
Space group P-1 (No. 2), 28 atoms in the conventional cell
Cell: a = 2.846 Å, b = 4.956 Å, c = 16.952 Å, α = 84.45 °, β = 89.15 °, γ = 75.09 °
Li ×2 at 0.4065 0.1379 0.8527; neighbours 6 O at 2.00–2.21 Å
Li ×2 at 0.8353 0.2811 0.7103; neighbours 6 O at 1.96–2.18 Å
Li ×2 at 0.2775 0.4173 0.5652; neighbours 6 O at 1.99–2.26 Å
Li ×1 at 0.0000 0.0000 0.0000; neighbours 6 O at 2.05–2.13 Å
Li ×1 at 0.0000 0.0000 0.5000; neighbours 6 O at 1.99–2.11 Å
Mn ×2 at 0.6921 0.5759 0.9259; neighbours 6 O at 1.89–2.15 Å
Co ×2 at 0.1093 0.7161 0.7824; neighbours 6 O at 1.89–1.95 Å
Co ×2 at 0.5603 0.8477 0.6383; neighbours 6 O at 1.77–1.96 Å
O ×2 at 0.0180 0.8481 0.8867; neighbours 2 Mn at 1.89–2.12 Å, 1 Co at 1.93 Å, 3 Li at 2.00–2.13 Å
O ×2 at 0.5009 0.9617 0.7465; neighbours 3 Co at 1.90–1.96 Å, 3 Li at 2.06–2.18 Å
O ×2 at 0.9573 0.0978 0.6117; neighbours 2 Co at 1.87–1.90 Å, 4 Li at 1.96–2.26 Å
O ×2 at 0.3599 0.2895 0.4551; neighbours 1 Co at 1.77 Å, 5 Li at 1.99–2.11 Å
O ×2 at 0.8306 0.4009 0.3207; neighbours 3 Co at 1.89–1.94 Å, 3 Li at 2.06–2.20 Å
O ×2 at 0.2745 0.5403 0.1811; neighbours 2 Co at 1.93–1.95 Å, 1 Mn at 1.95 Å, 3 Li at 2.06–2.21 Å
O ×2 at 0.6261 0.7015 0.0329; neighbours 3 Mn at 1.91–2.15 Å, 3 Li at 2.05–2.16 Å
Volume 115.0 Å³ per formula unit, formation energy −594 kcal/mol

# Relaxed crystal structure (±0.03 eV/atom)

Li7W5O16
Space group Cm (No. 8), 56 atoms in the conventional cell
Cell: a = 10.212 Å, b = 5.793 Å, c = 9.487 Å, β = 90.81 °
Li ×4 at 0.9283 0.2549 0.2063
Li ×2 at 0.8245 0.5000 0.9097
Li ×2 at 0.5115 0.5000 0.9953
Li ×2 at 0.8914 0.0000 0.4541
Li ×2 at 0.8413 0.0000 0.7241
Li ×2 at 0.6507 0.0000 0.3921
W ×2 at 0.8377 0.5000 0.4692
W ×2 at 0.6873 0.5000 0.2450
W ×2 at 0.6784 0.0000 0.0034
W ×4 at 0.5851 0.7775 0.7061
O ×4 at 0.9254 0.2628 0.5963
O ×2 at 0.9750 0.5000 0.3562
O ×2 at 0.8173 0.5000 0.1143
O ×2 at 0.5192 0.5000 0.3076
O ×2 at 0.5108 0.5000 0.8062
O ×4 at 0.7609 0.2415 0.3539
O ×2 at 0.8364 0.0000 0.0777
O ×2 at 0.6778 0.5000 0.6006
O ×4 at 0.7265 0.7806 0.8463
O ×2 at 0.6805 0.0000 0.5868
O ×4 at 0.5995 0.7582 0.0967
O ×2 at 0.5088 0.0000 0.8543
Volume 280.6 Å³ per formula unit, formation energy -2.257 eV/atom
+++
The article goes on here.
When Buettner came before the Senate committee, he was asked a simple question: Why are the people in Blue Zones living 10 years longer than the average American? If you were waiting for some highly complicated and long-winded answer, you will be disappointed.
“Because they’re avoiding the diseases that shorten Americans’ lives and are bankrupting us in many ways,” Buettner answered. “None of them are dieting or exercising or running down to Latin America for stem cell treatments,” he said.
Instead, “every time they go to work or a friend’s house or out to eat, it occasions a walk – they’re getting 8,000 to 10,000 steps per day, mindlessly.
“The cheapest and most accessible foods for them are peasant foods – they’re whole grains or tubers,” he said, adding that “the cornerstone of every longevity diet in the world is beans.
They’re eating about a cup of beans a day. They’re not spending time on Facebook. Instead, they’re spending time in face-to-face conversations, living in extended families, and connecting with their neighbors.”
None of the Blue Zone residents go to the gym, have a personal trainer, take supplements, or go on crazy – and, quite frankly, stupid diets. They don’t run marathons or even go out for a daily jog. Everything they need to do is just built into their daily lives.
They aren’t even totally whole-foods, plant-based healthy vegans. Their diets are, however, plant predominant, without ultra-processed foods. On occasion, maybe two or three times a week, a very small amount of meat or fish might be used as a flavoring in their rice and vegetable dishes.
Those of us who grew up in the West have always looked at meat, fish and dairy as what takes up most of our plate. In the Blue Zones, it is the opposite.
Animal protein is less than 10% of their diet. And, as Buettner said, they have real friends and great social connectedness and aren’t on social media and the internet all day. Extended family is a must. But there’s more!
THIS PART of his testimony is intriguing. “We know that people who have a sense of purpose live about eight years longer than people who are rudderless.
They manifest their purpose usually in family, but also with religion. We know people who show up at church or temple or mosque live about four years longer than people who don’t show up at all.”
Other witnesses testified that even though our medical system has managed to lengthen life over the last several decades, the quality of life is not good. We may be living longer but not healthier.
We spend enormous amounts of money in order to stay healthy – in the United States, $90 billion a year is spent on weight loss alone.
A survey in 2020 by the Global Wellness Institute shows that while the US leads overall spending with $828 billion in the physical activity market, meaning going to some kind of gym, it ranks 20th in participation. America spends more per capita on medical care than anyone, but their outcomes always rank very low in the group of industrialized nations.
Dr. Michael Greger often points out that it can take over a decade for new findings to make their way into the clinical setting. Unfortunately, there are treatments and preventions available that are taking way too long to be implemented.
Buettner’s research and testimony needs to be implemented now – and can be. It’s cheap and it’s the best return on your effort and money you will find! That return is a longer, healthier, and more productive life.
Dan Buettner and his colleagues are on to something really important. Sure, going to the gym is beneficial. But it seems that it is the most basic, inexpensive and simple habit that brings good health. You’ve heard this from me before, eat vegetables, fruits, whole grains, lots of legumes, some nuts and seeds.
Stay active in your daily routine—and walking is a great and free exercise. Sleep at least 7 hours a night. Don’t smoke or abuse any other substance.
Instead of befriending your phone, befriend real live people. Keep your stress in check. Guess what? You can create your own Blue Zone with fantastic quality of life and “add hours to your days, days to your years and years to your lives.”
The writer is a wellness coach and personal trainer with more than 25 years of professional experience. He is a member of the International Council of the True Health Initiative, the board of Kosher Plant Based, and director of The Wellness Clinic.